Stage 3 SIA (Advanced) Pain Medicine Training

What is Stage 3 Special Interest Area (SIA) Pain Medicine Training?

Stage 3 SIA Pain Medicine Training - previously known as 'Advanced' Pain Training - is delivered over an indicative 12 month period in designated multi-disciplinary specialist centres where trainees are expected to undertake a wide variety of training in pain management spanning the full range of Pain Medicine treatment options and plans. This Special Interest Area training is over and above the mandatory Stage 3 training undertaken by all anaesthetics trainees. 

Trainees should acquire a comprehensive knowledge of Pain Medicine service delivery as well as being able to assess a wide variety of patients with pain and becoming technically proficient in a range of procedures used in Pain Medicine.


Where does it happen?

This period of training should take place primarily within a Pain Medicine environment.  It is considered unlikely that trainees who spend time outside of the Pain Medicine environment engaged in general anaesthetic duties will be able to successfully obtain all of the competencies required to complete Stage 3 SIA Pain Medicine Training. Therefore the expectation is that trainees will need to spend substantially the whole of their daytime working hours engaged in Pain Medicine-related duties. This of course would not prevent pain trainees being used on occasion to provide general anaesthetic cover for unforeseen emergency cases.


What will I learn?

Training is focused on chronic pain work and related activity including multidisciplinary team working within a pain service and developing skills in interventional Pain Medicine, reflecting the multidisciplinary practice of holistic Pain Medicine.

Stage 3 SIA Pain Medicine Training is considered essential for those aiming for a consultant appointment with sessions in pain medicine which can include a mixture of inpatient and outpatient work or outpatient work only. The Faculty of Pain Medicine recommend that those who are appointed as Lead for Acute Inpatient Pain Services should have completed this level training.

Preparing for the milestones of the SIA in Pain Medicine

Contact your Training Programme Director (TPD) Regional Advisor in Pain Medicine (RAPM) and to discuss the Pain training opportunities and availability of SIA placements in your region.

The piece is interrupted here by a table of results:
=====
Calculated deprotonation enthalpies (gas phase, 298.15 K, ±0.5 kcal/mol)

C=CCCC(C#N)C=C:

| ion formed | atom | deprotonation enthalpy (kcal/mol) |
| --- | --- | --- |
| C=CCC[C-](C#N)C=C | C | 353.0 |

C=CCCC(C=C)C(=O)O:

| ion formed | atom | deprotonation enthalpy (kcal/mol) |
| --- | --- | --- |
| C=CCCC(C=C)C(=O)[O-] | O | 340.1 |
| C=CCC[C-](C=C)C(=O)O | C | 350.6 |

C=CCCC(C=C)C(=O)OC:

| ion formed | atom | deprotonation enthalpy (kcal/mol) |
| --- | --- | --- |
| C=CCC[C-](C=C)C(=O)OC | C | 352.9 |

C=CCCC(C=C)C(C)=O:

| ion formed | atom | deprotonation enthalpy (kcal/mol) |
| --- | --- | --- |
| C=CCC[C-](C=C)C(C)=O | C | 350.8 |
| C=CCCC(C=C)C([CH2-])=O | C | 362.2 |

C=CCCC(C=C)CC#N:

| ion formed | atom | deprotonation enthalpy (kcal/mol) |
| --- | --- | --- |
| C=CCCC(C=C)[CH-]C#N | C | 369.4 |


## Calculated isomers (isolated molecules, 298.15 K)

### C9H10N2O2 (±0.2 kcal/mol)

isomer,relative enthalpy (kcal/mol)
O=[N+]([O-])C/C=N/Cc1ccccc1,0.0
O=[N+]([O-])C/C=N\Cc1ccccc1,3.3

### C12H22OSi (±0.2 kcal/mol)

isomer,relative enthalpy (kcal/mol)
C=C[C@@H](OC/C=C/[Si](C)(C)C)C(=C)C,0.0
C=C[C@@H](OC/C=C\[Si](C)(C)C)C(=C)C,1.9

### C8H11N3O2S (±0.6 kcal/mol)

isomer,relative enthalpy (kcal/mol)
CC(=O)Nc1csc([C@@H](N)C(C)=O)n1,0.0
Nc1ncc2c(c1S(N)(=O)=O)CCC2,6.2
Cn1ncnc1S[C@@H]1CC[C@H]1C(=O)O,22.5
NS(=O)(=O)CN/C=C\c1ccccn1,24.6
NS(=O)(=O)[C@@H]1CCc2cnncc2C1,31.5
O/N=C/[C@@H](C[C@@H]1CCO1)c1ncns1,77.7

### C13H21F2NO2S (±0.3 kcal/mol)

isomer,relative enthalpy (kcal/mol)
O=S(=O)(N[C@@H]1CC[C@@H]2CCC[C@H]2C1)[C@H]1C[C@@H]1C(F)F,0.0
O=S(=O)(N[C@@H]1CC[C@@H]2CCC[C@H]2C1)[C@@H]1C[C@H]1C(F)F,0.5
O=S(=O)(N[C@@H]1CC[C@@H]2CCC[C@H]2C1)[C@H]1C[C@H]1C(F)F,0.8
O=S(=O)(N[C@@H]1CC[C@@H]2CCC[C@@H]2C1)[C@H]1C[C@H]1C(F)F,3.3
=====

Register as early as you can with the Faculty of Pain Medicine, as this will ensure you are on a training updates mailing list and connected into training activities. 

Ensure you have familiarised yourself with the Stage 3 SIA Pain Medicine curriculum which sits within the CCT in Anaesthetics.

Trainees are required to maintain a pain logbook; an example of which may be found on the FPM website with links to download all the necessary software. For further information, please visit the logbook section of our assessments page

It is also advisable to contact your Faculty Tutor (Pain) prior to starting as this will enable you to have a better knowledge of what resources are available to you and start to timetable these into your year to ‘hit the ground running’.

  • Register with the Faculty of Pain Medicine at the Royal College of Anaesthetists.

  • Familiarise yourself with the Stage 3 curriculum requirements.

  • Set up and familiarise yourself with the Faculty of Pain Medicine logbook.

  • Make contact with your new Pain Department.

During the departmental induction ensure you familiarise yourself with the location of outpatient clinics, examination rooms, theatres and associated departments (palliative care, paediatrics etc.). 

It is also useful to meet the pertinent professionals in allied departments, for example physiotherapy, psychotherapy, occupational therapy, pain nurses and secretarial staff.

Meet with the College Tutor and the Faculty Tutor (Pain). Check that on call arrangements will allow you to gain maximum pain exposure. The Faculty advise that emergency anaesthetic work should not take place during normal working hours with the exception of unforeseen emergency situations.

Please see the assessments page for details of the assessments you need to complete in order to be signed off at the end of your Stage 3 SIA Pain Medicine Training. Arrange an initial meeting with your Faculty Tutor to agree a PDP. 

Complete the Quarterly Assessment Review form prior to this meeting. You will also need 1 x CBD, 1 A-CEX, and 1 x DOPs assessment completed as a minimum. These can be recorded on the e-Portfolio or as paper versions which can be downloaded from the assessments page. Your logbook will be used to sign off your completion of Stage 3 SIA Pain Medicine training. 

It is a requirement to have completed 6 months of the Stage 3 SIA Pain Medicine training prior to the SOE. See the FFPMRCA Examinations page for dates and details. The FFPMRCA examination is not required to complete your Stage 3 SIA Pain Medicine training and obtain your CCT in Anaesthetics. It is however, mandatory to become a full Fellow of the Faculty. 

  • Ensure you are familiar with the final criteria for the completion of Stage 3 SIAs in Pain Training.
  • Arrange your Quarterly Review
  • Ensure your logbook is up to date
  • Consider when you would like to sit the FFPMRCA

By the end of your first 6 months of Stage 3 SIA Pain Medicine training you should have completed: 

You may also have sat the written part of the FFPMRCA or have considered if or when you would like to do this. The Faculty of Pain Medicine runs an Exam Tutorial Course at the RCoA twice a year to assist trainees in preparing for the exam; these are interactive days covering a wide range of topics through workshops and lectures. Trainees are expected to do some preparation for the day to encourage discussion and interactive learning. Please visit our FFPMRCA Exam Tutorials page for further information. 

Visit the Examinations webpages for more information on the exam and resources.

After 9 months of Stage 3 SIA Pain Medicine Training you should have completed: 

  • 3 x A-CEX, 3 x CBD, 4 x DOPs, 1x A-QIPAT
  • 3 x Quarterly reviews
  • A completed and up to date logbook

You may also have sat the second (Structured Oral Examination) part of the FFPMRCA or have considered if or when you would like to do this.

At 11 months you should have almost completed your Stage 3 SIA Pain Medicine Training. During this month you should forward your logbook to the RAPM to check competency prior to the completion of your SIA in Pain Medicine year.  Your RAPM should be able to advise on any areas you're lacking so you can rectify these before your final meeting. 

Ensure that all SLEs are up to date and collated.

After 1 year you need to arrange a meeting with your RAPM to sign off your Stage 3 SIA Pain Medicine training. At this stage you should have completed: 

  • 4 x A-CEX (one per quarter) - all SLEs should be linked to the curriculum in the LLp
  • 4 x CBD (one per quarter) - all SLEs should be linked to the curriculum in the LLp
  • 6 x DOPS - all SLEs should be linked to the curriculum in the LLp
  • 1 x MSF Assessment Form & Summary to be completed in the first half of training, and repeated if unsatisfactory
  • 16-20 sessions of cancer pain
  • all capabilities prescribed in the curriculum 
  • 20 patient feedback forms
  • Quarterly Assessment/Review (appraisal) with the Faculty Tutor (Pain)
  • Logbook to be reviewed at the quarterly reviews

Now you've completed your training, you need to consider the type of department you would like to work in as a Consultant in the future. The FPM website has some guidance on Preparing for a Consulant Post, which you may find useful.  

If you're not at the end of your training, you will need to think about how to maintain your Pain skills during the final part of your Anaesthetic training. The FPM has produced some guidance on this in the training FAQs section and advises that you should try to maintain at least one session in Pain Medicine per week. You should discuss this with your RAPM and TPD early to avoid rota and administrative issues. 

If you have passed or are planning to pass the FFPMRCA Examination, you will become a Fellow of the Faculty on completion. Pain Medicine consultants without the exam may still join the Faculty as Affiliate Fellows. Both routes come with membership benefits that are worth investigating and will keep you connected into the wider Pain Medicine community. Please visit our Membership page for further information.

Stage 3 SIA Pain Trainee Study Days

Study days are organised by the Education Steering Group of the London Pain Training Advisory Group (LPTAG). They are open to ALL Stage 3 SIA Pain Trainees and there is no need to book in advance. If you would like any more information, please contact us: 


What are the benefits of working as a Pain Medicine specialist?

  • Your own practice: The opportunity to develop their own practice, seeing patients through from referral to assessment.  This will include diagnostics and working longer term with patients by building a therapeutic relationship and following up outcomes. 
  • Multi-professional colleagues: You get to work in multi-professional teams with specialist pain nurses, psychologists, physiotherapists and occupational therapists. 
  • Multi-disciplinary working: Pain teams are most commonly multi-disciplinary teams involving decision-making with radiologists, surgeons from varied specialties, palliative medicine physicians and much more. 
  • Beyond secondary care: Specialists often work closely with colleagues in primary and community care and have strong educational and service development roles. 
  • Varied and interesting: Specialist can be part of an inpatient pain team in addition to outpatient work. 
  • Interventions: Interventional practice is often an important part of the pain doctor’s contribution to the team and can be very rewarding when significant improvements in pain levels are achieved. 
  • Specialised skills: Some pain doctors are involved in specialised services such as inpatient pain management programmes, neuromodulation and implantable technology, cancer pain interventions and paediatric pain management. 
  • A changing landscape: Research into pain mechanisms and management is a rapidly advancing area and offers many opportunities for pain physicians.

Are you interested in subspecialty pain training?

Read on to find out more about these modules.